Homemade marshmallows are perfect for fetes (they're cheap to make and fairly allergen-free). You can make them just-the-right-shade-of-Elsa blue and cut them into whatever shape your frozen heart desires. Technically, the recipe is pretty painless, especially if you have a stand mixer and can put another load of washing on while the mixture whips. That said, if you happen to look away from your ...
Pasted in at this point: calculated results
/*
Polymorphs of FeBO3 (computed, ±3 kJ/mol)

1) P6_3/m, 51.6 Å³ per formula unit, relative energy 58.4 kJ/mol
   Fe: 6 O at 2.01 Å, 2 Fe at 2.66 Å
   B: 3 O at 1.38 Å
   O: 1 B at 1.38 Å, 2 Fe at 2.01 Å

2) R-3c, 44.1 Å³ per formula unit, relative energy 0.0 kJ/mol
   Fe: 6 O at 2.02 Å
   B: 3 O at 1.38 Å
   O: 1 B at 1.38 Å, 2 Fe at 2.02 Å

3) P6_3/mmc, 56.7 Å³ per formula unit, relative energy 75.5 kJ/mol
   Fe: 6 O at 2.00 Å
   B: 3 O at 1.37 Å
   O: 1 B at 1.37 Å, 2 Fe at 2.00 Å

4) P2_1/c, 47.4 Å³ per formula unit, relative energy 37.1 kJ/mol
   Fe: 6 O at 1.86–2.24 Å
   B: 3 O at 1.32–1.42 Å
   O: 0 to 2 B at 1.32–1.42 Å, 0 to 3 Fe at 1.86–2.24 Å


Polymorphs of FeBi25O39 (±10 kcal/mol)

a) P1, 1040.5 Å³ per formula unit, energy above the lowest 0.0 kcal/mol; a = 8.787 Å, b = 8.823 Å, c = 14.262 Å, α = 90.5 °, β = 90.4 °, γ = 109.8 °
   Fe: 4 O at 1.87–1.89 Å
   Bi: 3 to 5 O at 2.05–2.81 Å
   O: 3 to 4 Bi at 2.05–2.81 Å, 0 to 1 Fe at 1.87–1.89 Å
b) R3, 1038.0 Å³ per formula unit, energy above the lowest 2.3 kcal/mol; a = 14.391 Å, c = 17.364 Å
   Fe: 4 O at 1.88–1.89 Å
   Bi: 3 to 5 O at 2.05–2.77 Å
   O: 3 to 4 Bi at 2.05–2.77 Å, 0 to 1 Fe at 1.88–1.89 Å


Polymorphs of FeBi25O40 (±40 kJ/mol)

a) P1, 1059.1 Å³ per formula unit, relative energy 100.0 kJ/mol; a = 8.799 Å, b = 8.898 Å, c = 14.397 Å, α = 89.9 °, β = 90.0 °, γ = 70.0 °
   Fe: 4 O at 1.70–1.73 Å
   Bi: 4 to 6 O at 2.05–2.92 Å
   O: 3 to 4 Bi at 2.05–2.92 Å, 0 to 1 Fe at 1.70–1.73 Å
b) P23, 1045.1 Å³ per formula unit, relative energy 0.0 kJ/mol; a = 10.148 Å
   Fe: 4 O at 1.89 Å
   Bi: 4 to 5 O at 1.98–2.60 Å
   O: 3 to 4 Bi at 1.98–2.60 Å, 0 to 1 Fe at 1.89 Å


Polymorphs of FeBi2TiO6 (±1.5 kcal/mol)

1) P1, 127.0 Å³ per formula unit, relative energy 0.0 kcal/mol
   Ti: 6 O at 1.84–2.14 Å
   Fe: 6 O at 1.99–2.33 Å
   Bi: 6 O at 2.15–2.68 Å
   O: 1 Fe at 1.99–2.33 Å, 1 Ti at 1.84–2.14 Å, 2 Bi at 2.15–2.68 Å
2) P1, 161.9 Å³ per formula unit, relative energy 103.4 kcal/mol
   Ti: 5 O at 1.77–2.37 Å
   Fe: 4 O at 1.98–2.03 Å
   Bi: 4 to 5 O at 2.16–2.70 Å
   O: 0 to 1 O at 1.48 Å, 1 to 2 Bi at 2.16–2.70 Å, 0 to 1 Ti at 1.77–2.37 Å, 0 to 1 Fe at 1.98–2.03 Å

-----

Relaxed crystal structures (computed, from a machine-learned potential, ±5 kJ/mol per atom)

### KNa3Al4Si4O16
Space group P6_3 (No. 173), 56 atoms in the conventional cell
Cell: a = 9.659 Å, c = 9.682 Å
K ×2 at 0.0000 0.0000 0.4865
Na ×6 at 0.4373 0.4238 0.4875
Al ×2 at 0.6667 0.3333 0.6675
Al ×6 at 0.3307 0.2454 0.1836
Si ×2 at 0.6667 0.3333 0.3253
Si ×6 at 0.3177 0.1981 0.7534
O ×2 at 0.6667 0.3333 0.4906
O ×6 at 0.4118 0.3046 0.0114
O ×6 at 0.5054 0.3323 0.2784
O ×6 at 0.4964 0.3380 0.7158
O ×6 at 0.2763 0.2442 0.9140
O ×6 at 0.2274 0.0368 0.1660
Volume 391.2 Å³ per formula unit, formation energy -6345 kJ/mol

### TlSr2YW2O7
Space group Pm (No. 6), 13 atoms in the conventional cell
Cell: a = 3.966 Å, b = 3.965 Å, c = 12.084 Å, β = 90.20 °
Sr ×1 at 0.5431 0.0000 0.6780
Sr ×1 at 0.5440 0.0000 0.3209
Y ×1 at 0.4530 0.0000 1.0000
Tl ×1 at 0.0958 0.5000 0.5000
W ×1 at 0.9550 0.5000 0.8838
W ×1 at 0.9574 0.5000 0.1163
O ×1 at 0.4529 0.5000 0.8805
O ×1 at 0.9518 0.0000 0.8795
O ×1 at 0.4555 0.5000 0.1198
O ×1 at 0.9546 0.0000 0.1207
O ×1 at 0.9336 0.5000 0.7135
O ×1 at 0.9399 0.5000 0.2871
O ×1 at 0.7703 0.0000 0.4997
Volume 190.0 Å³ per formula unit, formation energy -2806 kJ/mol

### MnB4O16
Space group P-1 (No. 2), 42 atoms in the conventional cell
*/
(end of the data)
time-worn tucker
six tips for perfect pavlova
It's a recipe with just four ingredients, but the humble pav is a source of much kitchen consternation. Here are my six tips for a perfect pavlova. 1. Grandma was right, cleanliness IS next to God-liness, especially when it comes to egg whites. The tiniest bit of grease will make your pavlova a flop. Wash your bowl with soapy water before you begin. Rinse well. 2. Play it cool. Separate your ...
Australia Day Party
A few weeks ago, a mate shared an article titled "Put away the flags and enjoy your country on Australia Day" by a Colorado Poet Laureate David Mason. It wasn't a new article - The Age published it in January last year, but I hadn't read it before and it really resonated with me. You can read the whole article here, and I suggest you do because it is brilliant. So, no flag waving or windiness ...
Australia Day Pavlova
If you look back over history, Australia and New Zealand have been barneying over the patronage of food for a long time. Historians argue over who invented the lamington, Afghan biscuits and the iconic pavlova. Regardless of who you believe, there’s one sure way to make an Australian pav this Australia Day - follow these step-by-step instructions and create your own Australian-shaped Australia ...
Unrelated to the piece above, a table of results:
=====
Polymorphs of Sr2CoO4 (calculated, ±7 meV/atom)

1) I4_1/acd, 88.2 Å³ per formula unit, energy above the lowest 0 meV/atom; a = 5.328 Å, c = 24.865 Å; origin choice 2
   Sr (0.500, 0.750, 0.947): 9 O at 2.48–2.67 Å
   Co (0.000, 0.750, 0.375): 6 O at 1.85–1.95 Å
   O (0.500, 0.750, 0.047): 1 Co at 1.95 Å, 5 Sr at 2.48–2.67 Å
   O (0.745, 0.005, 0.375): 2 Co at 1.85–1.92 Å, 4 Sr at 2.59 Å
2) I4/mmm, 88.0 Å³ per formula unit, energy above the lowest 1 meV/atom; a = 3.763 Å, c = 12.429 Å
   Sr (0.000, 0.000, 0.643): 9 O at 2.48–2.67 Å
   Co (0.500, 0.500, 0.500): 6 O at 1.88–1.95 Å
   O (0.000, 0.000, 0.843): 1 Co at 1.95 Å, 5 Sr at 2.48–2.67 Å
   O (0.500, 0.000, 0.500): 2 Co at 1.88 Å, 4 Sr at 2.59 Å
3) Cmce, 88.2 Å³ per formula unit, energy above the lowest 0 meV/atom; a = 12.433 Å, b = 5.328 Å, c = 5.328 Å
   Sr (0.644, 0.500, 0.500): 9 O at 2.48–2.67 Å
   Co (0.500, 0.500, 0.000): 6 O at 1.85–1.95 Å
   O (0.843, 0.500, 0.500): 1 Co at 1.95 Å, 5 Sr at 2.48–2.67 Å
   O (0.000, 0.245, 0.755): 2 Co at 1.85–1.92 Å, 4 Sr at 2.59 Å


Polymorphs of Sr2CrO4 (±5 kJ/mol)

a) Pna2_1, 101.2 Å³ per formula unit, relative energy 2.7 kJ/mol; a = 14.054 Å, b = 5.763 Å, c = 9.998 Å
   Sr: 8 O at 2.45–3.31 Å
   Cr: 4 to 5 O at 1.74–2.44 Å
   O: 1 to 2 Cr at 1.74–2.44 Å, 3 to 5 Sr at 2.45–3.31 Å
b) I4/mmm, 89.2 Å³ per formula unit, relative energy 0.0 kJ/mol; a = 3.771 Å, c = 12.545 Å
   Sr: 9 O at 2.48–2.67 Å
   Cr: 6 O at 1.89–1.97 Å
   O: 1 to 2 Cr at 1.89–1.97 Å, 4 to 5 Sr at 2.48–2.67 Å


Polymorphs of Sr2CrOsO6 (±6 kJ/mol)

1) Fm-3m, 117.9 Å³ per formula unit, energy above the lowest 5.3 kJ/mol; a = 7.783 Å
   Sr (0.250, 0.750, 0.250): 12 O at 2.75 Å
   Cr (0.500, 0.500, 0.500): 6 O at 1.95 Å
   Os (0.000, 0.000, 0.000): 6 O at 1.94 Å
   O (0.750, 0.000, 0.000): 1 Os at 1.94 Å, 1 Cr at 1.95 Å, 4 Sr at 2.75 Å

2) R-3, 117.7 Å³ per formula unit, energy above the lowest 0.0 kJ/mol; a = 5.519 Å, c = 13.383 Å
   Sr (0.000, 0.000, 0.250): 12 O at 2.55–2.97 Å
   Cr (0.000, 0.000, 0.500): 6 O at 1.96 Å
   Os (0.000, 0.000, 0.000): 6 O at 1.95 Å
   O (0.794, 0.665, 0.416): 1 Os at 1.95 Å, 1 Cr at 1.96 Å, 4 Sr at 2.55–2.97 Å


Polymorphs of Sr2Cu2DyBi2O8 (±10 kJ/mol)

1) C2/m, 215.7 Å³ per formula unit, relative energy 22.9 kJ/mol; a = 29.953 Å, b = 3.798 Å, c = 3.804 Å, β = 94.8 °
   Sr: 9 O at 2.57–2.78 Å
   Dy: 8 O at 2.39 Å
   Cu: 5 O at 1.90–2.43 Å
   Bi: 3 O at 2.09–2.24 Å
   O: 0 to 2 Cu at 1.90–2.43 Å, 0 to 2 Dy at 2.39 Å, 1 to 4 Sr at 2.57–2.78 Å, 0 to 2 Bi at 2.09–2.24 Å

2) C222, 219.7 Å³ per formula unit, relative energy 0.0 kJ/mol; a = 5.396 Å, b = 30.182 Å, c = 5.396 Å
   Sr: 9 O at 2.60–2.83 Å
   Dy: 8 O at 2.39–2.41 Å
   Cu: 5 O at 1.91–2.43 Å
   Bi: 3 O at 2.08–2.20 Å
   O: 0 to 2 Bi at 2.08–2.20 Å, 0 to 2 Cu at 1.91–2.43 Å, 1 to 4 Sr at 2.60–2.83 Å, 0 to 2 Dy at 2.39–2.41 Å


# Relaxed crystal structures (computed, ±0.03 eV/atom)

MgCo2P2O8
Space group Amm2 (No. 38), 26 atoms in the conventional cell
Cell: a = 6.267 Å, b = 5.398 Å, c = 8.113 Å
Mg ×2 at 0.0000 0.5000 0.1773; neighbours 4 O at 1.96–2.09 Å
Co ×4 at 0.7346 0.5000 0.5063; neighbours 6 O at 1.98–2.24 Å
P ×2 at 0.5000 0.5000 0.1450; neighbours 4 O at 1.53 Å
P ×2 at 0.0000 0.5000 0.8469; neighbours 4 O at 1.50–1.58 Å
O ×4 at 0.5000 0.2659 0.0380; neighbours 1 P at 1.53 Å, 2 Co at 2.07 Å
O ×4 at 0.2973 0.5000 0.2537; neighbours 1 P at 1.55 Å, 1 Mg at 1.96 Å, 1 Co at 2.06 Å
O ×4 at 0.0000 0.7278 0.9696; neighbours 1 P at 1.58 Å, 1 Mg at 2.09 Å, 2 Co at 2.24 Å
=====
The piece goes on here.
my day on a plate
No doubt you've seen the "My day on a plate" feature in the Sunday lift-out of the Sydney Morning Herald. Here's my Saturday on a plate and I promise there's not an activated almond in sight! 5.30am: Woken by my girls who are excited that our dinner guests overnighted. Husband rolls over and pretends he is childless. While the kids' toast is cooking, I take two panadol with a glass of water. ...
the shortest distance between two people is a story
This blogging caper is all about me, all the time. What I cooked. Where I holidayed. What mortifying, yet side-splittingly funny situation I found myself in this week. ALL ABOUT ME. ALL THE TIME. Over the holidays, it occurred to me that I'd like to know more about you. What you cooked. Where you holidaed. What mortifying, yet side-splittingly funny situation you found yourself in this ...